Over the last few days, there have been reports about ICE raids or “enforcement actions” in several states, but pinning down fact from rumor has been somewhat difficult. The American Immigration Lawyers Association reports the following:
AILA has received information that ICE has once again commenced targeted enforcement actions by re-instituting “Operation Cross Check.” The operation is focused on three populations:
- Fugitives – Anyone with an outstanding order of removal;
- Individuals who reentered after they were deported. No need for criminal conviction related to reentry to be targeted;
- At large “criminal aliens” – Anyone with any criminal conviction.
It also appears that other individuals who are identified in the course of an Operation Crosscheck action against a specific person may also be picked up if they fall within the broader enforcement priorities outlined in the Executive Order. Note that the new priorities are so broad that any undocumented individual could be deemed a priority.
At this point it is unclear how many cities or localities are being targeted though anecdotal reports indicate Los Angeles, Atlanta, Austin, and areas of Kansas may be implicated.
Note: Though enforcement priorities outlined in President Trump’s Executive Order on interior enforcement include anyone who was charged with an offense or committed an act that could be a chargeable offense, we understand that the current operation is focused on those who were convicted. However, any conviction (felonies, DUIs, non-violent offenses, etc.) could subject a person to enforcement.
ICE likes to issue press releases about their accomplishments, so one area to check is their website here, but of course, they will publish after a raid, not before, and they will publish about cases that make them look good. Some reports indicate they are going not just to work sites, but courthouses, individual homes, and possibly outside schools and churches, but that has not been confirmed. Keep in mind that there is a difference between enforcement and being removable. Enforcement means the full range of options available from arrest, detention, initiating removal proceedings, carrying out removal orders – or not. Removability means a person can be ordered removed only under the established grounds of removal in the immigration statute. Some enforcement actions that include arrest and detention do not guarantee that a person will be removed. There may be defenses or benefits from removal available, which is why it is good to consult counsel before anything happens or as soon as it does.
If you think you might fall into one of the categories above or on the Interior Enforcement Executive Order priority list, please contact your criminal and/or immigration counsel. You should order (or they can help you order) certified copies of all court records from the criminal court, whether or not dismissed or expunged, and if you don’t have border, ICE or immigration court and other agency documents, your counsel can help you order Freedom of Information Act Requests to get your records. These are all very important records needed by counsel to analyze your case and to prepare strategy, including the potential for post-conviction relief. We are happy to make referrals to criminal and removal defense counsel. When dealing with criminal counsel, make sure you hire someone who understands the immigration consequences of crimes.
In the meantime, here are some recommendations:
- Carry evidence in your wallet of living in the US for two years or more and any fee receipts for pending applications, green cards, work permits, DACA/work permits, TPS, interview notices or any other documents for status filings, upcoming immigration or USCIS hearings. If you are married to or have spouses, parents or children with green cards, or citizenship, carry a copy of your relationship documents and their status. Keep extra copies of your documents at home, with a friend, or in a safety deposit box or securely online (password protected). (see Border Enforcement Executive Order on increased use of expedited removal).
- Always ask to see a judge and do not sign any paperwork accepting deportation or voluntary departure without a hearing.
- Do not sign form I-407 abandoning your green card.
- Always ask to consult a lawyer, and if you have one, carry the lawyer’s card.
- Always ask for a bond hearing if detained. If you can, call your family, ask them to bring evidence of your ties to the community (work, school, church records, leases, mortgages, bank statements, etc.) Save money in case you need to post bond.
=====
## Crystal structures (computed, ±0.7 kcal/mol per atom)

ZnMnO3
Space group Amm2 (No. 38), 10 atoms in the conventional cell
Cell: a = 3.459 Å, b = 3.687 Å, c = 9.123 Å
Mn ×2; neighbours 5 O at 1.75–1.87 Å
Zn ×2; neighbours 6 O at 2.07–2.22 Å
O ×2; neighbours 2 Mn at 1.87 Å, 2 Zn at 2.22 Å
O ×2; neighbours 1 Mn at 1.75 Å, 2 Zn at 2.07 Å
O ×2; neighbours 2 Mn at 1.87 Å, 2 Zn at 2.08 Å
Volume 58.2 Å³ per formula unit, formation energy -183 kcal/mol

LiVF4
Space group C2/m (No. 12), 48 atoms in the conventional cell
Cell: a = 10.163 Å, b = 9.016 Å, c = 7.024 Å, β = 109.30 °
Li ×4; neighbours 4 F at 1.79–2.07 Å
Li ×4; neighbours 4 F at 1.80–1.97 Å
V ×4; neighbours 6 F at 1.84–2.10 Å
V ×4; neighbours 6 F at 1.83–2.17 Å
F ×4; neighbours 1 Li at 2.07 Å, 3 V at 2.10–2.17 Å
F ×8; neighbours 1 Li at 1.80 Å, 1 V at 1.85 Å
F ×4; neighbours 1 Li at 1.83 Å, 1 V at 1.84 Å
F ×8; neighbours 1 Li at 1.79 Å, 1 V at 1.83 Å
F ×8; neighbours 2 V at 1.92–2.06 Å, 1 Li at 1.97 Å
Volume 75.9 Å³ per formula unit, formation energy -427 kcal/mol

Sm9Sb5O5
Space group P4/n (No. 85), 38 atoms in the conventional cell
Cell: a = 10.011 Å, c = 8.983 Å
Sm ×8; neighbours 4 O at 2.23–2.49 Å, 4 Sb at 3.33–3.72 Å
Sm ×8; neighbours 1 O at 2.28 Å, 5 Sb at 3.16–3.21 Å
Sm ×2; neighbours 1 O at 2.33 Å, 5 Sb at 3.19 Å
Sb ×8; neighbours 8 Sm at 3.17–3.72 Å
Sb ×2; neighbours 9 Sm at 3.16–3.70 Å
O ×8; neighbours 4 Sm at 2.23–2.35 Å
O ×2; neighbours 5 Sm at 2.33–2.49 Å
Volume 450.2 Å³ per formula unit, formation energy -1067 kcal/mol
=====
- Make family safety plans to protect children in case you are detained (powers of attorney, guardianships, health care documents, etc. ) Who will you call if something happens? Who will pick up your children? Do you have important phone numbers memorized? Do you have copies of important documents? Make a family phone tree in case of emergency.
- Always demand an interpreter if you do not speak English.
- If detained, and you are afraid to return to your home country and may have a claim for asylum, mention this to every officer you encounter. Ask for a “credible” or “reasonable fear” interview or ask to file for asylum in the court.
- If you think a family member might be detained, use this detainee locator website. The Northwest Detention Center is the primary facility in the northwest, located in Tacoma, WA, but when it fills up, people could be sent to remote parts of the country.
- You should not open your door to immigration officers. Ask for a warrant and have them slip it under the door. They often lie to people indicating they are looking for a neighbor, friend or relative. And, even if they really are, you could be caught up in their search.
- You are not required to give an immigration officer any information. Giving your name only may help your family or attorney to locate you if detained.See “Know your Rights” (multiple languages) from the ACLU. See this pamphlet explaining more detail about different kinds of warrants and other suggestions.
- Showing a matricula to any officer can be the basis for reasonable suspicion that you are undocumented. The government has the burden of proof to show alienage and removability. If you have not applied for a State ID or license, please apply now if eligible.
- If you have been a victim of a crime, you SHOULD report it to the police, including domestic abuse.
- If you have been in the USA for 10 years, make a file to keep on hand with evidence of your living in the USA for that long (e.g., leases, mortgages, rent payment receipts, school, work, church, community service records, tax returns, children’s birth certificates, medical bills, bank statements.)
- If you fear return to your country because of past or future persecution, keep a file containing your evidence to support your fears (e.g., letters from family members abroad, news clippings, medical records, police reports, etc.) The last three items above will be useful if you end up in removal proceedings and for bond hearings.
- Stay out of trouble – don’t drink and drive, don’t have anything to do with pot in states where it’s legal, don’t hang out with shady characters. Do good deeds and community service.
- If you have never consulted a lawyer about your immigration status, or it’s been a few years since you did, consult one now to help you analyze whether you have any options now or to help you make back up plans.